# Request
Count the lines below that hold "the".

# Material
<<<
# Crystal structures (computed, from a machine-learned potential, ±0.7 kcal/mol per atom)

### NaTiSnP3O12
Space group R3c (No. 161), 108 atoms in the conventional cell
Cell: a = 8.552 Å, c = 21.889 Å
Na ×6 at 0.6667 0.3333 0.8327; neighbours 6 O at 2.42–2.46 Å
Ti ×6 at 0.6667 0.3333 0.6883; neighbours 6 O at 1.91–1.97 Å
Sn ×6 at 0.6667 0.3333 0.9788; neighbours 6 O at 1.98–2.01 Å
P ×18 at 0.6260 0.9555 0.9171; neighbours 4 O at 1.52–1.53 Å
O ×18 at 0.7006 0.5242 0.7465; neighbours 1 P at 1.53 Å, 1 Ti at 1.97 Å, 1 Na at 2.42 Å
O ×18 at 0.6526 0.1456 0.9200; neighbours 1 P at 1.53 Å, 1 Sn at 2.01 Å, 1 Na at 2.46 Å
O ×18 at 0.5281 0.8437 0.9738; neighbours 1 P at 1.53 Å, 1 Ti at 1.91 Å
O ×18 at 0.7919 0.8155 0.6926; neighbours 1 P at 1.52 Å, 1 Sn at 1.98 Å
Volume 231.1 Å³ per formula unit, formation energy -1083 kcal/mol
Same arrangement of atoms: CaCrTiP3O12, NaAlNbP3O12, NaGaNbP3O12, NaInTaP3O12

---

### Na5Y3SnP6O24
Space group P1 (No. 1), 117 atoms in the conventional cell
Cell: a = 8.964 Å, b = 8.996 Å, c = 22.314 Å, α = 89.58 °, β = 89.97 °, γ = 60.57 °
Na: neighbours 5 to 9 O at 2.26–3.04 Å
Y: neighbours 6 to 7 O at 2.14–2.63 Å
Sn: neighbours 6 O at 2.01–2.07 Å
P: neighbours 4 O at 1.51–1.58 Å
O: neighbours 1 P at 1.51–1.58 Å, 0 to 2 Y at 2.14–2.63 Å, 0 to 3 Na at 2.26–3.04 Å, 0 to 1 Sn at 2.01–2.07 Å
Volume 522.4 Å³ per formula unit, formation energy -2589 kcal/mol

---

### Na3ZnSnP3O12
Space group Cc (No. 9), 80 atoms in the conventional cell
Cell: a = 15.275 Å, b = 8.815 Å, c = 8.792 Å, β = 124.92 °
Na ×4 at 0.7488 0.2737 0.4829; neighbours 6 O at 2.28–2.62 Å
Na ×4 at 0.5005 0.8864 0.7410; neighbours 8 O at 2.35–3.02 Å
Na ×4 at 0.8238 0.0583 0.8943; neighbours 9 O at 2.31–3.03 Å
Zn ×4 at 0.8983 0.2513 0.3568; neighbours 6 O at 1.96–2.20 Å
Sn ×4 at 0.6024 0.7455 0.1496; neighbours 6 O at 1.98–2.08 Å
P ×4 at 0.9975 0.0458 0.7660; neighbours 4 O at 1.50–1.56 Å
P ×4 at 0.6457 0.1024 0.0532; neighbours 4 O at 1.50–1.57 Å
P ×4 at 0.8543 0.6097 0.4530; neighbours 4 O at 1.49–1.57 Å
O ×4 at 0.8474 0.4391 0.4403; neighbours 1 P at 1.51 Å, 1 Zn at 2.13 Å, 2 Na at 2.28–2.37 Å
O ×4 at 0.6548 0.9243 0.0669; neighbours 1 P at 1.57 Å, 1 Sn at 2.08 Å, 3 Na at 2.48–2.62 Å
O ×4 at 0.5576 0.4389 0.7161; neighbours 1 P at 1.54 Å, 1 Sn at 1.98 Å, 1 Na at 3.03 Å
O ×4 at 0.9383 0.9596 0.8276; neighbours 1 P at 1.50 Å, 1 Zn at 2.02 Å, 1 Na at 2.31 Å
O ×4 at 0.7420 0.1667 0.2290; neighbours 1 P at 1.51 Å, 1 Zn at 2.11 Å, 2 Na at 2.35–2.37 Å
O ×4 at 0.7591 0.6865 0.2740; neighbours 1 P at 1.56 Å, 1 Sn at 2.05 Å, 2 Na at 2.44–2.50 Å
O ×4 at 0.6442 0.1301 0.8756; neighbours 1 P at 1.57 Å, 1 Sn at 2.03 Å, 2 Na at 2.73–2.80 Å
O ×4 at 0.8622 0.6672 0.6202; neighbours 1 P at 1.49 Å, 1 Zn at 1.96 Å, 2 Na at 2.97–3.02 Å
O ×4 at 0.5440 0.1528 0.0267; neighbours 1 P at 1.50 Å, 1 Zn at 2.02 Å, 1 Na at 2.35 Å
O ×4 at 0.9534 0.6692 0.4598; neighbours 1 P at 1.57 Å, 1 Sn at 2.04 Å, 2 Na at 2.46–2.95 Å
O ×4 at 0.9194 0.1473 0.6029; neighbours 1 P at 1.52 Å, 1 Zn at 2.20 Å, 3 Na at 2.39–2.45 Å
O ×4 at 0.5862 0.6486 0.9241; neighbours 1 P at 1.56 Å, 1 Sn at 2.04 Å, 2 Na at 2.33–2.51 Å
Volume 242.7 Å³ per formula unit, formation energy -1110 kcal/mol

* * *

Numbers of S neighbours of Lu, 148 sites with S alone (calculated)

6: share 74%. 7: share 12%. 8: share 13%. other: share 1%.


Isostructural Lu5L2Sb, L = Ni, Pd and Pt, I4/mcm (No. 140) (±0.05 eV per atom)

| compound | a (Å) | c (Å) | energy of formation (eV per formula unit) |
| --- | --- | --- | --- |
>>>

# Reply
4